Thursday, June 28, 2018

The Turning Point

Six years ago yesterday was a turning point in my life. It was the beginning of a new chapter. But before the new could begin I had to walk through a little bit of a valley. 

My appendix ruptured in June 27, 2012. It’s a long story, but let’s just say that my fear kept me from going to the hospital. I really thought that I would just get better with some rest. Crazy, huh. Anyway, because of my delay of getting to the hospital I ended up not having surgery until July 4th. There was long road of recovery ahead for me. I spent time in prayer and really getting to know this Jesus that I had been taught about, but didn’t really know much about. 

I learned a lot about Him. I learned about the people that He spent the most time with. I learned that the people He spent the most time with were the exact people that I had been taught to avoid. So I started on this journey that lead me to loving people that were totally unlike anyone that I’d had a relationship with. 

He began to flip my whole mindset. I was totally materialistic and cared only about having mine and my family’s needs met. Everyone else could take care of themselves. That wasn’t my job. Then Jesus and I got real close. I started to read His Word and that’s when I discovered what He said about loving others. I’d been missing it. I’d never really heard it preached about. I mean I heard love preached about, but more from the aspect of loving people like me. 

I now have more friends who don’t look like me than who do look like me. My table looks totally different. This is how I believe that Jesus wants us to live. Gather people who aren’t like us and some who are like us ...NOT to have a debate, but to just pour out His love on them! 

What’s my point? I post lots of pictures of  ReBUILD. Not to be proud or boastful, but  because I want to share how Jesus changed me. How He took me from a church goer to a Jesus follower!! How He changed my heart to only caring about myself amd my wants to really caring about and loving others. I screw up every day at doing this. But every day I try with everything in me.

•Find someone
•Show up for them

Sunday, June 17, 2018

Living In Two Worlds

It’s 10:50pm on Father’s Day night. I’m sitting on my deck reading a book and drinking a cup of coffee. I’m looking at the moon and listening to these dang bugs. They act pissy  that I have the light on and am disturbing their rest. It’s quiet here on the deck. A couple of cars driving out of our cul de sac back here, but that’s it. That and these noisy dang bugs. 

While I’ve been sitting here reading and drinking my coffee I’ve been talking to God. Asking Him what He wants from me. From my family. See, the community I live in is not the community where my heart resides. It’s just the place my body sleeps until we sell our house (if you’d like to buy it hit me up). My heart left this area long ago. 

For some reason God placed our ministry in a downtown community. That community has captured my heart and soul. I love being down there. I love being out walking and knowing everyone that I pass on the sidewalks. I love stopping and talking to people. When I’m there I have this peace that I’m where I belong. I love to gather people of that community together. I love the diversity that there is. It’s a beautiful thing to be able to celebrate your differences and to come out on the other side as friends. 

People think I’m crazy to want to walk away from this world. I think I’m crazy to try and stay. Just as a missionary to a foreign country feels led by passion to their country. I feel led by passion to our ReBUILD community. Led to gather and love our neighbors ❤️

{GATHERbring together and take in from scattered places or sources.

Monday, June 11, 2018

My Real Life Friends

For my entire life everyone everywhere I went looked exactly like me. I didn’t know that this was a problem until I began to meet people and become friends with people who are nothing like me. 

We don’t look the same. We don’t act the same. Our backgrounds have nothing in common. I wake up and suddenly in my life there are more people who aren’t like me than who are similar to me.

 Somedays I’m like how did I get here. How did this happen? It’s not something I set out to do. It wasn’t intentional. I didn’t even know it was something I needed in my life until God had already brought the people in. And then I’m like THIS is the missing piece of my life! These friends are who my life has been missing. 

Our differences don’t cause problems. They make us laugh at each other sometimes. And they make us roll our eyes at each other sometimes. But they don’t keep us from loving each other. The barriers that society and even the church have told us we needed to have are gone from my life (Don’t get mad about the church comment.  You know it’s totally true. We can have a discussion on that on anytime. I’d love to share my exoerience). 

Let’s be real when you step from that bubble...when you invite people in who are different from’s a risk. You don’t know what you are walking into. But then one day.....

You find yourself sitting at friends house (on a street that you were always told to avoid because it’s too dangerous) watching your kids swim and play together and you realize this is real life! And in all of its dysfunctions, chaos and crazy it’s just about perfect. 

Friday, June 8, 2018

Anxiety:This is My Real Life Somedays

I have suffered from anxiety for as long as I can remember. I can go back to elementary school and tell you about all of the memories I have of being worried about something (read that as EVERYTHING). 

That anxiety turned into full blown panic attacks as I entered adulthood. By full blown panic I mean I didn’t drive for a couple of years, I hardly traveled anywhere, I couldn’t stay alone. If I attempted any of these things panic happened. Here I was as a young wife and mother and I wanted to enjoy my life. I wanted some independence that I’d never had. Then BAM the air was knocked out of me. 

During this time I became a Christian. You hear that and you think I bet that made everything better because Jesus, right? actually made it worse. 
1. If I truly believed in Jesus then I wouldn’t be fearful or anxious, right? That’s how I felt. I suffered much guilt because if I was “really” a Christian then I wouldn’t be fearful of anything. 
2. I remember sitting and listening to preachers talk about trials and suffering and the negative things that would come from following Jesus. Yes, I’m aware of those things and aware that those are facts. I just wonder sometimes how different things would have been if I had heard more about God’s love and grace. Rather than waiting on the next bad thing to happen. 

Today...where does that leave me today? Twenty three years after my first panic attack? I’d love to sit here and write that I am cured. That I know longer suffer. Nope...I still freak out when my vision goes wonky from a migraine. I still freak when my husband or kids don’t answer a text quickly. I still freak out when I’m in a closed room and can’t get out quick enough. Some days driving is still an issue. Does all of this make me a “bad” Christian? I’d like to think NO! I’d like to think it makes me human. I’d like to think it makes me a better Christ follower because these feelings pop up I have to turn to Jesus. I have to depend on Him. I was anti-anxiety meds for over twenty years. I am NOT, NOT, NOT anti meds!!! But in that twenty years I never once tried to find the root of the problem. I just used them as a band aid. I never once tried to turn to Jesus and ask Him to help me. Being off of the meds has forced me to turn to Jesus. It’s forced me to pray and to practice being still. Some times meds are needed. Some times being still is needed. I may go back to the meds some day. 

What’s the purpose of me sharing this? Because no matter how I appear anxiety is a part of my real life. I won’t let the guilt over not being fearless or worry free control me. I will get up every day and surrender it to Jesus. When it creeps in during the day I will surrender it again. And again. And again. And again. 

Sunday, June 3, 2018

This Is Real Life

I am once again trying the blog thing. Like seriously, with all of my heart, I long to consistently blog and write. But life, ya know...... it kind of gets in the way, right? I am currently sitting on a balcony at the beach listening to the waves of the ocean. That is not my real life. I mean it is this weekend, but come tomorrow I will head back to what is my daily real life. The life that is totally not what I had planned out for myself and my family.

But God, right?

Why do I want to write about real life? What do I want to accomplish?

Above everything else I am a Christ follower. I want to live for Jesus more than I want to do anything else. I also want to do it perfectly. I want to get up at 4am with my coffee and spend the next three hours reading my Bible and praying. Sitting here right now I can picture it. It looks so pretty in my head. That is NOT real life. The unrealistic expectations and perfectionism that I battle all too frequently make me feel like a failure on a daily basis especially in this area. Most days real life looks like oversleeping (I mean past when I expect myself to get up) hopping in the shower and asking God to be with my husband and my kids through the day. Running through my devotions and Bible reading and also wanting to pound my head into a wall because I just can't get up as early as I want to. Then I head to our non-profit ministry and I pray for the porch that we are on and for protection from any violence in the neighborhood. It looks nothing like I want it to, but I'm trusting for that grace that everyone talks about and that Jesus understands that this is my current real life.

I am a new Lawly. My grandson is 6 months old. He is the most precious human being that I have ever met outside of my own four children. My battle with my expectations and my real life collide right here as well. As my kids were growing up you kind of get in your head what life will look like and then real life happens and it looks NOTHING like you thought it would. I always assumed that I would be a hovering grandma invading my children's homes to grab moments with their kid (my son and his wife are probably happy that real life doesn't look like that). Here is real life. I have a four year old. I have a non-profit ministry. Both of things were not in the plans when I was picturing what grandparenthood would look like. I wouldn't change either thing (most days). But honestly getting adjusted to a new normal and putting a different picture in my head is hard sometimes. So now, I will take as many Facetime calls as I can get. I will be thankful for the weekend trips that we can take. I will be appreciative that they just live a few states away and not a few countries away.

I am in full-time ministry that isn't called full-time ministry. It's really just living life. The difference is that a lot of my people are battling addiction, poverty, or facing some type of major thing in their life. It's hard.....I hear about a shooting and I worry that it's someone I know. I hear about an overdose and I worry it's someone I know. It is definitely not the real life that I expected at this point in the game. But God called us here and we said yes! I have to believe that even on the really hard days that He's in charge and He will keep leading us. This "ministry" isn't a 9to5. It isn't a "client based" thing. These are real people that we are doing real life with. They have 24 hour access to us (that could be the reason that I can't get up at 4am. LOL). We are friends. I don't have ReBUILD friends and non-ReBUILD friends. There are not dividing lines in my life. I have friends.

Here are the answers to my questions above:
I want people to see that while saying yes to God is hard and not always fun it is the only way to live. I will not sugarcoat or BS about anything. I will write with as much transparency and authenticity as I possibly can. People don't need anymore fluff. They need the courage to live out their real life. Even when it doesn't look like what they "dreamed" it would look like.

Stay tuned for more THIS IS REAL LIFE.

The Turning Point

Six years ago yesterday was a turning point in my life. It was the beginning of a new chapter. But before the new could begin I had to walk ...

Request.
Keep only the lines further on with "methyl".

Material.
'''
Bond dissociation enthalpies, calculated (isolated molecules, 298.15 K, from a machine-learned potential, ±3 kJ/mol):

CC(=O)OCC=Cc1cccc(Cl)c1

bond	radicals formed	bond dissociation enthalpy (kJ/mol)
C-O	CC([O])=O + [CH2]C=Cc1cccc(Cl)c1	290
C-H	CC(=O)O[CH]C=Cc1cccc(Cl)c1 + hydrogen atom, [H]	330
C-C	methyl radical, [CH3] + O=[C]OCC=Cc1cccc(Cl)c1	395
C-Cl	CC(=O)OCC=Cc1c[c]ccc1 + chlorine atom, [Cl]	405
C-H	[CH2]C(=O)OCC=Cc1cccc(Cl)c1 + hydrogen atom, [H]	412
C-O	acetyl radical, C[C]=O + [O]CC=Cc1cccc(Cl)c1	417
C-C	[CH2]OC(C)=O + [CH]=Cc1cccc(Cl)c1	420
C-H	CC(=O)OCC=[C]c1cccc(Cl)c1 + hydrogen atom, [H]	430
C-H	CC(=O)OC[C]=Cc1cccc(Cl)c1 + hydrogen atom, [H]	459
C-H	CC(=O)OCC=Cc1c[c]cc(Cl)c1 + hydrogen atom, [H]	472
C-H	CC(=O)OCC=Cc1[c]ccc(Cl)c1 + hydrogen atom, [H]	473
C-H	CC(=O)OCC=Cc1[c]c(Cl)ccc1 + hydrogen atom, [H]	478
C-H	CC(=O)OCC=Cc1cc[c]c(Cl)c1 + hydrogen atom, [H]	480
C-C	[CH]=CCOC(C)=O + Clc1c[c]ccc1	490

CC(=O)OCC=Cc1cccc(N)c1

bond	radicals formed	bond dissociation enthalpy (kJ/mol)
C-O	CC([O])=O + [CH2]C=Cc1cccc(N)c1	291
C-H	CC(=O)O[CH]C=Cc1cccc(N)c1 + hydrogen atom, [H]	332
N-H	CC(=O)OCC=Cc1cccc([NH])c1 + hydrogen atom, [H]	381
C-C	methyl radical, [CH3] + Nc1cccc(C=CCO[C]=O)c1	392
C-H	[CH2]C(=O)OCC=Cc1cccc(N)c1 + hydrogen atom, [H]	413
C-C	[CH2]OC(C)=O + [CH]=Cc1cccc(N)c1	420
C-O	acetyl radical, C[C]=O + Nc1cccc(C=CC[O])c1	420
C-N	CC(=O)OCC=Cc1c[c]ccc1 + amino radical, [NH2]	436
C-H	CC(=O)OCC=[C]c1cccc(N)c1 + hydrogen atom, [H]	437
C-H	CC(=O)OC[C]=Cc1cccc(N)c1 + hydrogen atom, [H]	460
C-H	CC(=O)OCC=Cc1c[c]cc(N)c1 + hydrogen atom, [H]	471
C-H	CC(=O)OCC=Cc1[c]ccc(N)c1 + hydrogen atom, [H]	474
C-H	CC(=O)OCC=Cc1[c]c(N)ccc1 + hydrogen atom, [H]	476
C-H	CC(=O)OCC=Cc1cc[c]c(N)c1 + hydrogen atom, [H]	476
C-C	[CH]=CCOC(C)=O + Nc1c[c]ccc1	490

CC(=O)OCC=Cc1cccc(S(C)(=O)=O)c1

bond	radicals formed	bond dissociation enthalpy (kJ/mol)
C-O	CC([O])=O + [CH2]C=Cc1cccc(S(C)(=O)=O)c1	295
C-S	CC(=O)OCC=Cc1cccc([S](=O)=O)c1 + methyl radical, [CH3]	306
C-H	CC(=O)O[CH]C=Cc1cccc(S(C)(=O)=O)c1 + hydrogen atom, [H]	335
C-S	CC(=O)OCC=Cc1c[c]ccc1 + C[S](=O)=O	352
C-C	methyl radical, [CH3] + CS(=O)(=O)c1cccc(C=CCO[C]=O)c1	399
C-H	[CH2]C(=O)OCC=Cc1cccc(S(C)(=O)=O)c1 + hydrogen atom, [H]	419
C-O	acetyl radical, C[C]=O + CS(=O)(=O)c1cccc(C=CC[O])c1	422
C-C	[CH2]OC(C)=O + [CH]=Cc1cccc(S(C)(=O)=O)c1	425
C-H	[CH2]S(=O)(=O)c1cccc(C=CCOC(C)=O)c1 + hydrogen atom, [H]	435
C-H	CC(=O)OCC=[C]c1cccc(S(C)(=O)=O)c1 + hydrogen atom, [H]	438
C-H	CC(=O)OC[C]=Cc1cccc(S(C)(=O)=O)c1 + hydrogen atom, [H]	460
C-H	CC(=O)OCC=Cc1[c]c(S(C)(=O)=O)ccc1 + hydrogen atom, [H]	473
C-H	CC(=O)OCC=Cc1c[c]cc(S(C)(=O)=O)c1 + hydrogen atom, [H]	473
C-H	CC(=O)OCC=Cc1[c]ccc(S(C)(=O)=O)c1 + hydrogen atom, [H]	474
C-H	CC(=O)OCC=Cc1cc[c]c(S(C)(=O)=O)c1 + hydrogen atom, [H]	481
C-C	[CH]=CCOC(C)=O + CS(=O)(=O)c1c[c]ccc1	497

CC(=O)OCC=Cc1cccc(S)c1

bond	radicals formed	bond dissociation enthalpy (kJ/mol)
C-O	CC([O])=O + [CH2]C=Cc1cccc(S)c1	290
C-H	CC(=O)O[CH]C=Cc1cccc(S)c1 + hydrogen atom, [H]	331
S-H	CC(=O)OCC=Cc1cccc([S])c1 + hydrogen atom, [H]	337
C-S	CC(=O)OCC=Cc1c[c]ccc1 + sulfanyl radical, [SH]	367
C-C	methyl radical, [CH3] + O=[C]OCC=Cc1cccc(S)c1	394
C-H	[CH2]C(=O)OCC=Cc1cccc(S)c1 + hydrogen atom, [H]	412
C-C	[CH2]OC(C)=O + [CH]=Cc1cccc(S)c1	419
C-O	acetyl radical, C[C]=O + [O]CC=Cc1cccc(S)c1	420
C-H	CC(=O)OCC=[C]c1cccc(S)c1 + hydrogen atom, [H]	437
C-H	CC(=O)OC[C]=Cc1cccc(S)c1 + hydrogen atom, [H]	460
C-H	CC(=O)OCC=Cc1[c]c(S)ccc1 + hydrogen atom, [H]	470
'''

Reply.
C-C	methyl radical, [CH3] + O=[C]OCC=Cc1cccc(Cl)c1	395
C-C	methyl radical, [CH3] + Nc1cccc(C=CCO[C]=O)c1	392
C-S	CC(=O)OCC=Cc1cccc([S](=O)=O)c1 + methyl radical, [CH3]	306
C-C	methyl radical, [CH3] + CS(=O)(=O)c1cccc(C=CCO[C]=O)c1	399
C-C	methyl radical, [CH3] + O=[C]OCC=Cc1cccc(S)c1	394